6.2. Environmental Setup, Evaluation Metrics, and Experimental Setup
Environment. We used Python 3.7 with Tensorflow 2.1 and Keras to develop our program. Our experiments were conducted on a Desktop PC with Intel Core I7 8700, 64 GB RAM and two Nvidia GeForce GTX 1080 Ti graphic cards with 11 GB memory.
Evaluation Metrics. We used accuracy (
) and
score as the quantitative measurements in this study. We also used the average
and standard deviation
of the accuracy values on the main diagonal of the normalized confusion matrix
to evaluate the performance results, as in [
15]. These metrics are calculated as follows:
is the
ith diagonal value of the normalized confusion matrix
n is the size of
, and
, and
, respectively, are true positive, true negative, false positive, and false negative. The precision is the ratio of correctly predicted positive samples to all predicted positive samples. The recall is the ratio of correctly positive prediction to all true samples. They are calculated as follows:
The accuracy metric measures the ratio of correctly predicted samples to all samples; it ranges from 0 (worst) to 1 (best). It allows us to assess the performance of our model given that the data distribution is almost symmetric.
score can be used to more precisely evaluate the model in the case of an uneven class distribution, as it takes both and into account. score is a weighted average of precision and recall and ranges from 0 (worst) to 1 (best). In this study, due to the multi-class classification problem, we report the score as the weighted average score of each emotion label with weighting based on the number of labels.
Moreover, we also used and to consider emotion evaluation under in-the-wild conditions with an imbalanced class distribution. This can be done in place of the accuracy metric, which is sensitive to bias under an uneven class distribution.
Experimental Setup. In this study, we conducted four experiments corresponding to: (1) the face and context feature extraction models; (2) the context spatiotemporal models; (3) the context temporal-pyramid model; and (4) the ensemble methods. Finally, we compared our results to related works on the AFEW dataset for video emotion recognition.
6.3. Experiments on Face and Context Feature Extraction Models
Overview. We used six conventional architectures to build a face feature extraction model to integrate into the facial emotion recognition models for video clips shown in
Table 2. They consisted of Resnet 50 [
18], Senet 50 [
44], Densenet 201 [
47], Nasnet mobile [
46], Xception [
45], and Inception Resnet [
48]. Besides training from scratch, weights pre-trained on VGG-Face 2 [
41], VGG-Face 1 [
49], and ImageNet [
50] were also used for transfer learning to leverage the knowledge from these huge facial and visual object datasets. For the context feature extraction model, we used the VGG16 model [
17] with weights pre-trained on ImageNet [
50] to extract the context feature around the person region.
Training Details. We first trained the models on the AffectNet dataset. We then fine-tuned the models on the RAF-DB dataset. Because the training and testing distributions differed, we applied a sampling technique to ensure that every emotion label in every batch had the same number of elements. Every image was resized to
and data augmentation was applied with random rotation, flip, center crop, and transition. The batch size was 8. The optimizer was Adam [
52] with a learning rate of 0.001 and plateau reduction when training on the Affect-Net dataset. For fine-tuning on RAF-DB, we used SGD [
53] with a learning rate within the range of 0.0004 to 0.0001 using the cosine annealing schedule.
Results and Discussion.
Table 2 shows the performance measurements of the face feature extraction models on the validation sets of the AffectNet and RAF-DB datasets.
As shown in
Table 2, the performance results on AffectNet could be separated into three distinct groups, which are, in descending order: Group 1 (Inception Resnet, ResNet 50, and Senet 50), Group 2 (Densenet 201 and Nasnet mobile), and Group 3 (Xception). Group 1 had three metrics greater than 61% with the highest accuracy value of 62.51%,
score of 62.41% and
of 62.51% for the Inception Resnet model.
After fine-tuning on the RAF-DB dataset using the weights from pre-training on the AffectNet dataset, the ResNet 50 model achieved the best performance, with the accuracy of 87.22%,
score of 87.38%, and
of 82.45%.
was 82.44% greater than that of the DLP-CNN baseline in the RAF-DB dataset (74.20%) [
15]. Therefore, we chose to use this model as the face feature extraction model for video emotion recognition.
Figure 10 shows the confusion matrix of the ResNet 50 model on the validation sets of the AffectNet and RAF-DB datasets. For the results of the ResNet 50 model on AffectNet, the happiness emotion label achieved the highest accuracy of 85%, while the remaining emotion labels showed similar accuracies, ranging from 53.6% to 63%. After fine-tuning in the RAF-DB dataset, the accuracy of the images labeled neutrality, sadness, surprise, and anger were significantly enhanced from 83.9% to 88.3%, nearly reaching the accuracy of 91.8% for the happiness label. The disgust and fear categories showed the lowest accuracy. In addition, the values of
on AffectNet and RAF-DB were
, and
, respectively.
6.4. Experiments on Spatiotemporal Models
Overview. The spatiotemporal models consist of four blocks, namely feature extraction block, LSTM block, 3DCNN block, and classification block that receives input from the face and person sequences. In this experiment, we built three different models from the spatiotemporal approach, as shown in
Table 3.
Model 1, “Spatiotemporal Model + Fix-Feature,” used only the face sequence with the ResNet 50 face feature extraction model. The ResNet 50 model used weights that were pre-trained on the AffectNet and RAF-DB datasets, as discussed above. Moreover, all layers of the ResNet 50 model were frozen. Thus, the face feature extraction model was not fine-tuned during video-based emotion recognition training. Model 2, “Spatiotemporal Model + NonFix-Feature,” was different from the first model in that only three blocks of the ResNet 50 model were frozen, and the feature block of the ResNet 50 model was fine-tuned. Model 3, “Spatiotemporal Model + NonFix-Feature + Context,” expanded the context feature of Model 2 using input from both face and person sequences and used the pre-trained weights from the VGG16 model on ImageNet for context feature extraction.
Training Details. We trained our models on the AFEW dataset. During video batch sampling, every emotion label appeared with the same frequency to overcome the uneven class distribution and differences in distribution between the training and validation sets. We randomly extracted 32 frames per video clip in the training phase. For the validation phase, we averaged five predictions per clip by randomly extracting 32 frames. For data augmentation, we transformed the whole face and person sequence by resizing to 224 × 224, applying random horizontal flip, spatial rotation , and scaling . Training was done using SGD optimizer with early stopping at 40 epochs, an initial learning rate of 0.0004, and a reduction in the learning rate on the plateau.
Result Discussion.
Table 3 illustrates the performance results of the spatiotemporal models on the validation set of the AFEW dataset.
Model 1, with fixed face features due to frozen face feature extraction, obtained an accuracy of 51.70%, score of 54.17%, and of 46.51%. Through fine-tuning on the feature block of the ResNet 50 model, Model 2showed an enhancement of accuracy by 0.52%, score by 2.09%, and by 0.82%. Due to use of the context with the person region, Model 3 showed significant increases of 1.82%, 2.52%, and 1.65% for the accuracy, score, and , respectively. Model 3 also showed the highest accuracy of 54.05%, score of 50.78%, and of among all the spatiotemporal models.
Figure 11 shows the confusion matrix among the three models using the spatiotemporal approach. By fine-tuning the feature block of the face feature extraction model, Model 2 obtained an accuracy of 73% in the neutrality emotion label, compared to 58.7% for Model 1. Furthermore, Model 3, which took context into account, showed an enhancement of the accuracy of the sadness and surprise emotion labels, with accuracies of 62.3%, and 32.6%, respectively. These figures represent increases of 13.1% and 17.2% for the two emotion labels compared to the second approach. Moreover, Model 3 showed
, which is greater than the
of Model 2, and
of Model 1.
6.5. Experiments on Temporal-Pyramid Models
Overview. For the temporal-pyramid model, we performed an ablation study on the context and scale factors, as shown in
Table 4. For the context factor, Models 4–6 without context used only the ResNet 50 face feature extraction model, while Models 7–9 with context combined the face and context features from face and person sequences. When shown a face frame, a model without context produced one vector with a length of 2048 for the face feature and 21 probability outputs corresponding to the seven emotion labels and three statistical operators (min, mean, and max). The context feature vector from the VGG 16 model using pre-trained weights form ImageNet had a length of 2048. Therefore, the models without/with context had lengths of 2069/4117 per frame.
For the level factor, we conducted experiments on three groups of levels, {3}, {4}, and {0,1,2,3}. At level k, all processing frames are divided into sub-sequences and all sub-sequences are combined in the same interval by the mean operator in the face and context features and three operators (min, mean, and max) in the emotion probability outputs. For example, for level group {0,1,2,3}, we divided all face and context frames in a video clip into 1, 2, 4, and 8 sub-sequences at Levels 0, 1, 2, and 3, respectively. In total, 15 sub-sequences were used to capture the emotion based on statistical information from whole frames or small chunks of frames with various lengths. Therefore, the length of the temporal-pyramid features without and with context is 15 * 2069 = 31,035 and 15 * 4117 = 61,755, respectively.
Training Details. In the training phase, we created temporal-pyramid features at level groups {3}, {4}, and {0,1,2,3} with and without context using the face feature model and context feature model with pre-trained weights in the Resnet 50 model from AffectNet and RAF-DB, and pre-trained weights for the VGG-16 model from ImageNet. For every level group, we used data augmentation to process 10 instances in every video clip. Data augmentation was applied to all frames with the same transformations: resizing to 224 × 224, random horizontal flip, scaling, and rotation. When sampling to get a minibatch, we randomly chose eight video clips with one of ten instances in data augmentation for every video clip, where the results satisfied the balance between emotion labels in a minibatch. We used the same training configuration as used in the training phase of the spatiotemporal models with the SGD optimizer, an initial learning rate 0.0004, and learning rate reduction on the plateau.
Results and Discussion.
Table 4 depicts the experimental results of the temporal-pyramid models with adjustment of context and level factors.
For the level factor, Models 4–6, respectively, were set to level groups {3}, {4}, and {0,1,2,3} without context. The performance results of the three models were the same, with an accuracy of 55.87%. However, Model 6, with many level factors, gave better results in terms of score and (54.06% and 51.85%, respectively, compared to 52.76% and 51.21% and 52.51%, and 51.23% for Models 4 and 5, respectively). Similarly, Model 9, using many level factors, also showed an score and of 56.50% and 54.25%, which were superior to the results of Models 7 and 8. Therefore, the level factor affected the score and .
For the context factor, Models 7–9. respectively, increased accuracy, score, and by 0.26%, 1.86%, and 1.15%; 0.52%, 1.49%, and 0.94%; and 0.78%, 2.44%, and 2.41% over the corresponding values of Models 4–6. In the same level group, the context factors helped Models 7–9 provide better results than Models 4–6, respectively. Moreover, Model 9, with many level factors, showed a significant increase in score and , as it had the highest values of 56.50% and 54.25%, respectively.
Figure 12 shows the confusion matrices of Models 6, 9, and 8. For the same level group {0,1,2,3}, Model 9, with context, showed an enhancement in the accuracy of the difficult emotion labels, disgust, fear, and surprise, by 30.0%, 43.5%, and 43.5%, respectively, compared to 20.0%, 32.6%, and 23.9% for Model 6. The
of Model 9 was
, which is greater than the
of Model 6 (without context) and
of Model 8 (with only one level {4}).
6.6. Experiments on Best Selection Ensemble
Overview. We conducted ensemble experiments through three approaches to exploit the complementary nature and redundancy among the models, as shown in
Table 5. We first used the average fusion method, which combines the seven emotion probability outputs of all models with an average operator. The second approach was the multi-modal joint late-fusion method [
10]. In this approach, we divided all models into two groups, spatiotemporal (Models 1–3) and temporal-pyramid (Models 4–9) groups. This method used the average operator to merge all probability outputs of the emotion models in the same group, called the probability-merged layer, followed by a dense layer, and a softmax layer for classification into the seven emotion categories. The role of each group’s outputs guarantees the accuracy of each branch. In addition, the model had a joint branch to merge the probability-merged layers of the two groups with a concatenation operator to give the emotion outputs.
The last approach was the best selection ensemble method. It chooses one of the models as the first element and then repeats the process by adding one of the remaining models using the average operator on the probability outputs with the previous models to help current combination increase. The process ends when there are no additional unused models to help increase the accuracy of the model combination or all models are selected.
Results and Discussion. The results of our experiments on the average fusion, multi-model joint late fusion, and best selection ensembles are shown in
Table 5.
The best selection method showed the highest accuracy and score of 59.79% and 58.48%, respectively, representing significant increase in accuracy and score of 2.09% and 3.48% and 1.3% and 1.08% compared to the average fusion method and multi-modal joint late-fusion method, respectively. The combination models in the best selection method that gave the best scores were Models 3, 6, 7, and 9.
The confusion matrix in the best selection method shown in
Figure 13 gave the highest
56.24% with the smallest
of 23.26% compared to the average fusion method and multi-modal join late-fusion method. Moreover, this method showed an improvement in performance for the more difficult emotion labels: disgust, 25.0%; fear, 39.1%; and sadness, 37.0%.
6.7. Discussion and Comparison with Related Works
Figure 14 presents the results of the three experiments on the AFEW validation set. First, the context factor played an important role in enhancing the performance of spatiotemporal Model 3 compared to Models 1 and 2 using the same approach, as well as temporal-pyramid Models 7–9 compared to the corresponding Models 4–6. This finding confirms that context is key to interpretation facial expression to access the emotional state of a person [
54], especially, in cases in which the facial region is small and blurry.
Second, use of multi-level factors {0,1,2,3} in temporal-pyramid models provided more robust features than were seen in the models using only a single level ({3} and {4}). For instance, Model 6 gave better results than Models 4 and 5. Similarly, the performance of Model 9 was better than that of Models 7 and 8. This shows that division of time periods in facial expression representation in a hierarchical structure creates robust features to capture human emotions under in-the-wild conditions, such as unclear temporal border and multiple apexes from spontaneous expressions.
(a table of results from elsewhere)
=====
Calculated effects of one substituent (isolated molecules, 298.15 K, ±0.5 kcal/mol)

Bond dissociation enthalpy:

substituent	molecule	product	bond dissociation enthalpy (kcal/mol)
ethyl	CCCOCN(C)C	CCCO[CH]N(C)C + [H]	93.4
tert-butyl	CN(C)COCC(C)(C)C	CN(C)[CH]OCC(C)(C)C + [H]	93.5
allyl	C=CCCOCN(C)C	C=CCCO[CH]N(C)C + [H]	93.5
formyl	CN(C)COCC=O	CN(C)[CH]OCC=O + [H]	93.6
phenyl	CN(C)COCc1ccccc1	CN(C)[CH]OCc1ccccc1 + [H]	93.6
vinyl	C=CCOCN(C)C	C=CCO[CH]N(C)C + [H]	93.6
benzyl	CN(C)COCCc1ccccc1	CN(C)[CH]OCCc1ccccc1 + [H]	93.8
4-cyanophenyl	CN(C)COCc1ccc(C#N)cc1	CN(C)[CH]OCc1ccc(C#N)cc1 + [H]	93.8
ethynyl	C#CCOCN(C)C	C#CCO[CH]N(C)C + [H]	94.0
amino	CN(C)COCN	CN(C)[CH]OCN + [H]	94.1
acetamido	CC(=O)NCOCN(C)C	CC(=O)NCO[CH]N(C)C + [H]	94.2
propargyl	C#CCCOCN(C)C	C#CCCO[CH]N(C)C + [H]	94.4
methyl	CCOCN(C)C	CCO[CH]N(C)C + [H]	94.4
isopropyl	CC(C)COCN(C)C	CC(C)CO[CH]N(C)C + [H]	94.6
nitro	CN(C)COC[N+](=O)[O-]	CN(C)[CH]OC[N+](=O)[O-] + [H]	94.6
acetoxy	CC(=O)OCOCN(C)C	CC(=O)OCO[CH]N(C)C + [H]	95.0
trifluoromethyl	CN(C)COCC(F)(F)F	CN(C)[CH]OCC(F)(F)F + [H]	95.1
carboxy	CN(C)COCC(=O)O	CN(C)[CH]OCC(=O)O + [H]	95.7
chloro	CN(C)COCCl	CN(C)[CH]OCCl + [H]	95.7
bromo	CN(C)COCBr	CN(C)[CH]OCBr + [H]	96.8

substituent	molecule	product	bond dissociation enthalpy (kcal/mol)
ethynyl	C#CCC(O)CN(C)C	C#C[CH]C(O)CN(C)C + [H]	90.3
formyl	CN(C)CC(O)CC=O	CN(C)CC(O)[CH]C=O + [H]	91.4
amino	CN(C)CC(O)CN	CN(C)CC(O)[CH]N + [H]	92.0
mercapto	CN(C)CC(O)CS	CN(C)CC(O)[CH]S + [H]	93.7
methylthio	CSCC(O)CN(C)C	CS[CH]C(O)CN(C)C + [H]	93.7
cyano	CN(C)CC(O)CC#N	CN(C)CC(O)[CH]C#N + [H]	94.3
methoxy	COCC(O)CN(C)C	CO[CH]C(O)CN(C)C + [H]	96.4
nitro	CN(C)CC(O)C[N+](=O)[O-]	CN(C)CC(O)[CH][N+](=O)[O-] + [H]	97.3
cyclopropyl	CN(C)CC(O)CC1CC1	CN(C)CC(O)[CH]C1CC1 + [H]	97.6
chloro	CN(C)CC(O)CCl	CN(C)CC(O)[CH]Cl + [H]	98.8
acetoxy	CC(=O)OCC(O)CN(C)C	CC(=O)O[CH]C(O)CN(C)C + [H]	99.3
benzyl	CN(C)CC(O)CCc1ccccc1	CN(C)CC(O)[CH]Cc1ccccc1 + [H]	99.5
tert-butyl	CN(C)CC(O)CC(C)(C)C	CN(C)CC(O)[CH]C(C)(C)C + [H]	99.8
hydroxymethyl	CN(C)CC(O)CCO	CN(C)CC(O)[CH]CO + [H]	99.9
bromo	CN(C)CC(O)CBr	CN(C)CC(O)[CH]Br + [H]	99.9
methyl	CCC(O)CN(C)C	C[CH]C(O)CN(C)C + [H]	100.2
aminomethyl	CN(C)CC(O)CCN	CN(C)CC(O)[CH]CN + [H]	100.4
ethyl	CCCC(O)CN(C)C	CC[CH]C(O)CN(C)C + [H]	100.7
fluoro	CN(C)CC(O)CF	CN(C)CC(O)[CH]F + [H]	100.8
H	CC(O)CN(C)C	[CH2]C(O)CN(C)C + [H]	102.7

Hydrolysis of the C(=O)-O bond with O:

substituent	molecule	product	reaction enthalpy (kcal/mol)
nitro	O=C(OC[N+](=O)[O-])C(O)CO	O=C(O)C(O)CO + O=[N+]([O-])CO	-0.5
fluoro	O=C(OCF)C(O)CO	O=C(O)C(O)CO + OCF	-0.3
bromo	O=C(OCBr)C(O)CO	O=C(O)C(O)CO + OCBr	0.7
methylsulfonyl	CS(=O)(=O)COC(=O)C(O)CO	CS(=O)(=O)CO + O=C(O)C(O)CO	0.9
formyl	O=CCOC(=O)C(O)CO	O=C(O)C(O)CO + O=CCO	1.4
acetyl	CC(=O)COC(=O)C(O)CO	CC(=O)CO + O=C(O)C(O)CO	1.5
mercapto	O=C(OCS)C(O)CO	O=C(O)C(O)CO + OCS	1.6
carboxy	O=C(O)COC(=O)C(O)CO	O=C(O)C(O)CO + O=C(O)CO	1.6
cyano	N#CCOC(=O)C(O)CO	N#CCO + O=C(O)C(O)CO	2.0
methylthio	CSCOC(=O)C(O)CO	CSCO + O=C(O)C(O)CO	2.5
hydroxy	O=C(OCO)C(O)CO	O=C(O)C(O)CO + OCO	2.6
acetamido	CC(=O)NCOC(=O)C(O)CO	CC(=O)NCO + O=C(O)C(O)CO	2.9
benzyl	O=C(OCCc1ccccc1)C(O)CO	O=C(O)C(O)CO + OCCc1ccccc1	4.3
amino	NCOC(=O)C(O)CO	NCO + O=C(O)C(O)CO	4.8
carbamoyl	NC(=O)COC(=O)C(O)CO	NC(=O)CO + O=C(O)C(O)CO	4.9
phenyl	O=C(OCc1ccccc1)C(O)CO	O=C(O)C(O)CO + OCc1ccccc1	5.0
cyclopropyl	O=C(OCC1CC1)C(O)CO	O=C(O)C(O)CO + OCC1CC1	5.1
H	COC(=O)C(O)CO	CO + O=C(O)C(O)CO	5.5
isopropyl	CC(C)COC(=O)C(O)CO	CC(C)CO + O=C(O)C(O)CO	5.8
=====
Finally, when integrating multiple-modalities, the best selection ensemble method achieved better results than average fusion method, and multi-modal joint late-fusion method.
The main advantage of our ensemble method is that it allows the identification of the best combination of a large number of models through a multi-modal approach as well as derivation of instances from many training times. We were able to expand the average operator through use of other operators, such as skew, min, max, and median, as well as by combining many operators. In this study, the average and median operator were more useful than the others.
'''
Conformers of NS(=O)(=O)C1(NC(=O)n2ccnc2C(=O)Oc2nnno2)CC1, computed (isolated molecules, atoms numbered as in the SMILES, hydrogens last, ±0.1 kcal/mol)

conformer: shape, ΔE (kcal/mol)
1: H24-N1-S2-O3 2°; N1-S2-C5-N6 -80°; S2-C5-N6-C7 -84°; C5-N6-C7-O8 -34°; N6-C7-N9-C10 158°; hydrogen bond N1-H···N18 2.09 Å; hydrogen bond N6-H···O15 1.89 Å, 0.00
2: H24-N1-S2-O3 -170°; N1-S2-C5-N6 88°; S2-C5-N6-C7 -68°; C5-N6-C7-O8 -4°; N6-C7-N9-C10 180°; hydrogen bond N1-H···O8 2.09 Å; hydrogen bond N6-H···O15 1.74 Å, 1.05
3: H24-N1-S2-O3 3°; N1-S2-C5-N6 -58°; S2-C5-N6-C7 -77°; C5-N6-C7-O8 -33°; N6-C7-N9-C10 -178°; hydrogen bond N1-H···N18 2.26 Å; hydrogen bond N6-H···O15 1.83 Å, 1.42
4: H24-N1-S2-O3 -121°; N1-S2-C5-N6 -63°; S2-C5-N6-C7 -89°; C5-N6-C7-O8 -8°; N6-C7-N9-C10 179°; hydrogen bond N6-H···O15 1.74 Å, 2.12
5: H24-N1-S2-O3 -90°; N1-S2-C5-N6 99°; S2-C5-N6-C7 -64°; C5-N6-C7-O8 -7°; N6-C7-N9-C10 173°; hydrogen bond N1-H···O8 2.20 Å; hydrogen bond N6-H···O15 1.74 Å, 2.22


**Calculated reaction thermochemistry (gas phase, 298.15 K, machine-learned potential, ±3 kJ/mol)**

reaction: type | ΔH (kJ/mol)
- NCC1CCC(=O)C(C(=O)O)C1 + chlorine, ClCl -> NCC1CCC(=O)C(C(=O)O)C1Cl + hydrogen chloride, Cl: chlorination of a saturated carbon | -128
- NCC1CCC(=O)C(C(=O)O)C1 + chlorine, ClCl -> NCC1CCC(=O)C(Cl)(C(=O)O)C1 + hydrogen chloride, Cl: chlorination of a saturated carbon | -107
- NCC1CCC(=O)C(C(=O)O)C1 + hydroxylamine, NO -> NCC1CCC(=NO)C(C(=O)O)C1 + water, O: oxime formation | -46
- NCC1CCC(=O)C(C(=O)O)C1 + water, O -> NCC1CCC(O)(O)C(C(=O)O)C1: hydration of the carbonyl group | -44
- NCC1CCC(=O)C(CN)C1 + methylamine, CN -> CN=C1CCC(CN)CC1CN + water, O: imine formation with methylamine | 0
- NCC1CCC(=O)C(CN)C1 + methane, C -> CC1CCC(=O)C(CN)C1 + methylamine, CN: exchange of groups with methane | 17
- NCC1CCC(=O)C(CN)C1 + hydrogen, [H][H] -> NCC1CCC(O)C(CN)C1: hydrogenation of the C=O bond | -58
- NCC1CCC(=O)C(CN)C1 + methanol, CO -> COC1(O)CCC(CN)CC1CN: addition of methanol to the carbonyl group | -52
- NCC1CCC(=O)C(Cl)C1 + hydrogen, [H][H] -> NCC1CCC(O)C(Cl)C1: hydrogenation of the C=O bond | -81
- NCC1CCC(=O)C(Cl)C1 + water, O -> NCC1CCC(=O)C(O)C1 + hydrogen chloride, Cl: exchange of chlorine for hydroxyl | 4
- NCC1CCC(=O)C(Cl)C1 + hydrogen cyanide, C#N -> N#CC1(O)CCC(CN)CC1Cl: addition of hydrogen cyanide to the carbonyl group | -63
- NCC1CCC(=O)C(Cl)C1 + chlorine, ClCl -> NCC1CC(Cl)C(=O)C(Cl)C1 + hydrogen chloride, Cl: chlorination of a saturated carbon | -114
- NCC1CCC(=O)C(F)C1 + hydrogen, [H][H] -> NCC1CCC(O)C(F)C1: hydrogenation of the C=O bond | -75
- NCC1CCC(=O)C(F)C1 + water, O -> NCC1CCC(O)(O)C(F)C1: hydration of the carbonyl group | -42
- NCC1CCC(=O)C(F)C1 + chlorine, ClCl -> NCC1CCC(=O)C(F)C1Cl + hydrogen chloride, Cl: chlorination of a saturated carbon | -122
- NCC1CCC(=O)C(F)C1 + chlorine, ClCl -> NCC1CC(F)C(=O)CC1Cl + hydrogen chloride, Cl: chlorination of a saturated carbon | -127
- NCC1CCC(=O)C(N)C1 + hydrogen, [H][H] -> NCC1CCC(O)C(N)C1: hydrogenation of the C=O bond | -72
- NCC1CCC(=O)C(N)C1 + methylamine, CN -> CN=C1CCC(CN)CC1N + water, O: imine formation with methylamine | 0
- NCC1CCC(=O)C(N)C1 + methane, C -> CC1CCC(=O)C(N)C1 + methylamine, CN: exchange of groups with methane | 18
- NCC1CCC(=O)C(N)C1 + chlorine, ClCl -> NC1CC(C(N)Cl)CCC1=O + hydrogen chloride, Cl: chlorination of a saturated carbon | -148
- NCC1CCC(=O)C(S)C1 + water, O -> NCC1CCC(O)(O)C(S)C1: hydration of the carbonyl group | -40
'''
Comparison with related works. The accuracy measurements of our proposed methods and related methods on the AFEW validation set are shown in
Table 6.
Our spatiotemporal method outperforms other recently reported methods using the same approach, by around 0.14% compared with Li et al. [
63]. Recently, Kumar et al. [
66] used multi-level attention with an unsupervised approach by iterative training between student and teacher models. Their method showed a highest accuracy of 55.17%, which is lower than that of our temporal-pyramid method, 56.66%. To compare the fusion and ensemble methods, we searched for related studies that used multiple-modalities using visual and geometric information of facial expressions. Our ensemble method achieved the highest accuracy of 59.79%, which is better than that shown in related studies, where the highest reported accuracy was 57.43% by Fan et al. [